Max Factor: Biography, Creativity, Career, Personal Life

Max Factor: Biography, Creativity, Career, Personal Life
Max Factor: Biography, Creativity, Career, Personal Life

Probably, few beauties who use Max Factor cosmetics know that the name of their favorite nonsense came from the name of its creator - Maximilian Abramovich Faktorovich. More than a century ago, he opened the first store, and today he is called "the father of modern cosmetics."

Max Factor: biography, creativity, career, personal life
Max Factor: biography, creativity, career, personal life

early years

Maximilian was born into the family of a Polish Jew in 1872. From early childhood, the boy had to help parents with many children and learn to earn a living. As a seven-year-old child, Maximilian carried sweets during the intermission of performances, then he first visited the theatrical backstage, which amazed him. At eight years old, he served as a pharmacist and learned the basics of chemistry and pharmacy. And at the age of nine, being an apprentice with a stylist, he learned how to make real wigs. Barely reaching fourteen, Faktorovich got a job at the Moscow Bolshoi Theater. As an assistant make-up artist, he acquired skills that helped him in the future.


Carier start

The next stage in his biography was military service. After that, Faktorovich started his own business. This happened in Ryazan in 1895. All the goods in his store: powder, blush, creams, wigs, were made by him. The theater troupe, which once visited the city, brought the news of the talented master to the capital. In addition to creating cosmetic products, Faktorovich devoted part of his time to communicating with customers, giving them advice on how to highlight the best features and hide facial imperfections.

Soon Maximilian was invited to the St. Petersburg Opera House. He was in charge of costumes and makeup. The images of the actors created by Faktorovich evoked delight among the noble public and even the emperor himself. Among the makeup specialists in Russian theaters and at the royal court, he was considered the best. He was accompanied everywhere by security, even his own store he could not visit alone. Moreover, an accidental acquaintance with one of the visitors, Esther Rosa, turned into a whirlwind romance. Max had to be married secretly, and then also secretly then visit his wife and the children that appeared. In the palace of Nicholas II, he felt like a prisoner.


Factor in Hollywood

In 1904, the famous make-up artist left for the United States. He considered his continued stay in Russia dangerous due to anti-Semitic sentiments, so he left her with his wife and children. The name of the emigrant turned into a short and sonorous Max Factor. The newly minted American opened a business in St. Louis. With the move to Los Angeles, the products appeared on the shelves of the store on Hollywood Boulevard. Neighborhood with the "Dream Factory" brought great popularity to the institution in the acting environment, it was here that they acquired make-up and wigs. Max's store featured leading theatrical makeup companies on the West Coast.

The rapid development of cinematography has led to the change in the requirements of the creators of the pictures to the existing make-up. The product was created from a mixture of fat, flour and starch. It was applied in a thick layer, and on the screen the faces of the characters seemed "disgusting and frightening." The makeup cracked and fell off at the slightest movement. Max's new product met the expectations of the creator and gained unprecedented popularity. Using “on-screen make-up,” the performers looked more natural, the new product was liquid and had twelve shades of color. In 1914, Max learned to create "eye drops" using molten wax. The genius comedian Charlie Chaplin and his colleagues were in awe of the innovation and used it extensively on the set. The Factor himself emphasized that "a successful make-up is not noticeable."


"For the stars - and for you"

The factor dreamed of making cosmetics the property of all women, without exception. The novelties demonstrated by the actresses instantly appeared on the shelves of his stores. With bated breath, the ladies watched on the screens for the beautiful heart-shaped contours of Clara Bow's lips, the charming look of Gretta Garbo, which was emphasized by the shadows and makeup of Rudolfo Valentino.

In 1918, the theory of "Color Harmony" arose. Its author believed that makeup is combined with a tone of skin, eyes and hair. This is how the expression “make up” appeared, literally meaning “to make a face”.

While visiting Europe in 1922, he was rejected by the German firm Leichner. Then Factor decided to end their long-term cooperation and sell makeup exclusively under his own brand “Max Factor”. Convenient tube packaging soon pushed out the competition. Sons Davis and Frank provided great help in Max's affairs, the beauty empire turned into a family business. They hired famous actors to promote their products, and they kindly agreed to shoot for almost free. So they expressed their recognition of the great master. In 1926 he created waterproof makeup, and in 1928 he completed a line of cosmetics for black and white cinema. His contribution to filmmaking was well deservedly appreciated by the Oscar. The next result of creativity was cosmetics for sound cinematography.

By 1935, the Makeup Studio opened its doors. Four halls were intended for different types: the blue room was given to the fair-haired, the green room was given to the owners of red hair, brunettes went straight to pink, and dark-blond, “brownies, as the master called them, chose peach. The Beauty Calibrator was also located here. The apparatus was used to determine the parameters of the model's face.

The most important invention of Max was the "pancake" - make-up for color films, this happened in 1937. The creators of the picture for the first time indicated the name of the Factor in the credits.


The legacy of the "Hollywood Wizard"

At the peak of his career, Max Factor unexpectedly fell seriously ill and soon passed away. The cause of his severe discomfort was the stress he experienced when he received the anonymous threatening letter.

The empire remained in the hands of his sons, who continued his work. They created mascara that was not afraid of water and eyeliner, nail polish and liquid foundation. In addition, we obtained a patent for a make-up for television. As before, movie stars considered it an honor to advertise Max Factor products.

In the 70s, the company went through a big change. First, a representative of the older generation Sydney retired, then several young members of the Factor family left the family business. In 1976, the company did not have a single direct heir to the founder of the corporation, and ten years later it was sold to the Revlon company. A few years later, the new owner, almost bankrupt, resold the line to Procter & Gamble. In 1993, the beloved products were released in dark blue and gold packaging. A global brand with almost a century of history, combines classics and new technologies. He is among the leaders in modern cosmetics and remains popular because women want to be beautiful at all times.


Give each line below that contains "mol".

Calculated geometry (gas phase, Å, at the energy minimum):

NCc1ccc(-c2ccc(Cl)cc2)s1, C11H10ClNS:

Rotational constants (GHz): 2.058, 0.209, 0.194

24
C11H10ClNS
N 3.4397 -0.7582 2.5364
C 3.6878 -0.2084 1.2070
C 2.4004 0.1868 0.5572
C 2.1539 1.2589 -0.2539
C 0.8214 1.2894 -0.7433
C 0.0645 0.2385 -0.2935
C -1.3475 -0.0395 -0.5669
C -1.8508 -1.3433 -0.5378
C -3.1905 -1.6006 -0.7966
C -4.0386 -0.5441 -1.0972
Cl -5.7093 -0.8560 -1.4259
C -3.5658 0.7610 -1.1356
C -2.2275 1.0062 -0.8639
S 0.9926 -0.7854 0.7415
H 3.0710 -0.0427 3.1491
H 4.2988 -1.0965 2.9474
H 4.1703 -0.9899 0.6171
H 4.3503 0.6639 1.1914
H 2.9056 1.9958 -0.4965
H 0.4413 2.0465 -1.4129
H -1.1861 -2.1693 -0.3230
H -3.5738 -2.6098 -0.7752
H -4.2420 1.5719 -1.3618
H -1.8656 2.0249 -0.8630

NCc1ccc(B(O)O)s1, C5H8BNO2S:

Rotational constants (GHz): 2.815, 0.645, 0.534

18
C5H8BNO2S
N -1.8203 -2.4122 1.1002
C -2.2698 -1.2142 0.3980
C -1.1224 -0.2861 0.1541
C -1.1248 1.0842 0.1700
C 0.1350 1.6398 -0.1644
C 1.0970 0.6931 -0.4270
B 2.5819 0.9399 -0.7977
O 3.4982 -0.0551 -1.0002
O 2.9980 2.2292 -0.9306
S 0.4302 -0.8869 -0.2580
H -2.5796 -3.0720 1.1964
H -1.5046 -2.1756 2.0320
H -3.0512 -0.6489 0.9171
H -2.6872 -1.5346 -0.5583
H -2.0027 1.6648 0.4138
H 0.3439 2.6983 -0.2033
H 3.1496 -0.9394 -0.8841
H 3.9287 2.2758 -1.1578

NCc1ccc(C2CC2)s1, C8H11NS:

Rotational constants (GHz): 3.343, 0.621, 0.557

21
C8H11NS
N 0.7031 -1.0267 -3.7920
C -0.2715 -0.1353 -3.1646
C -0.3407 -0.1910 -1.6666
C -1.3336 -0.7170 -0.8902
C -1.0539 -0.6465 0.5045
C 0.1519 -0.0677 0.7814
C 0.7863 0.1734 2.0940
C -0.0789 0.5261 3.2712
C 0.8145 1.5687 2.6634
S 0.9433 0.4038 -0.6803
H 1.6390 -0.7713 -3.5039
H 0.5558 -1.9717 -3.4606
H -0.0544 0.8799 -3.4965
H -1.2601 -0.3872 -3.5492
H -2.2364 -1.1392 -1.3075
H -1.7137 -1.0136 1.2763
H 1.6542 -0.4360 2.3085
H 0.1936 0.1194 4.2325
H -1.1392 0.6186 3.0945
H 0.3469 2.3427 2.0741
H 1.6937 1.8706 3.2113

NCc1ccc([C@H]2CO2)s1, C7H9NOS:

Rotational constants (GHz): 3.545, 0.616, 0.554

19
C7H9NOS
N -2.5048 -1.9617 -1.4564
C -1.6509 -0.9448 -2.0639
C -0.8309 -0.2573 -1.0205
C -0.5192 1.0694 -0.9287
C 0.3254 1.3708 0.1755
C 0.6374 0.2602 0.9062
C 1.4870 0.1842 2.1109
C 2.8678 0.6793 2.1003
O 1.8194 1.4351 2.7105
S -0.1044 -1.1522 0.2600
H -3.0223 -2.4604 -2.1671
H -3.1787 -1.5283 -0.8386
H -2.1913 -0.1702 -2.6190
H -0.9965 -1.4524 -2.7743
H -0.8901 1.8059 -1.6265
H 0.6675 2.3584 0.4435
H 1.2387 -0.5981 2.8195
H 3.5926 0.2639 2.7889
H 3.2534 1.0980 1.1796

NCc1ccc(CC(=O)O)s1, C7H9NO2S:

Rotational constants (GHz): 2.237, 0.497, 0.459

20
C7H9NO2S
N 2.4259 -2.2428 1.5118
C 2.1764 -0.8682 1.9427
C 1.2591 -0.0669 1.0655
C 1.5855 0.9286 0.1887
C 0.4640 1.4329 -0.5276
C -0.7041 0.8132 -0.1903
C -2.0630 1.0599 -0.7499
C -2.5115 0.0147 -1.7460
O -1.8673 -0.9139 -2.1476
O -3.7747 0.2641 -2.1534
S -0.4333 -0.3868 1.0127
H 1.5597 -2.7665 1.5148
H 2.7478 -2.2421 0.5520
H 1.7887 -0.9044 2.9607
H 3.1318 -0.3457 1.9877
H 2.5966 1.2886 0.0656
H 0.5174 2.2214 -1.2640
H -2.8235 1.1174 0.0300
H -2.0818 2.0227 -1.2621
H -3.9938 -0.4264 -2.7913

-----

Conformers of F[C@H]1CCN(S)C1 (calculated, isolated molecules, atoms numbered as in the SMILES, hydrogens last, ±0.4 kJ/mol):

| conformer | shape | energy above the lowest (kJ/mol) |
| --- | --- | --- |
| 1 | C4-N5-S6-H13 65° | 0.0 |
| 2 | C4-N5-S6-H13 66° | 0.1 |
| 3 | C4-N5-S6-H13 -117° | 8.3 |
| 4 | C4-N5-S6-H13 120° | 10.2 |
| 5 | C4-N5-S6-H13 112° | 13.0 |

Conformers of F[C@H]1CCN(S)C1 (calculated, isolated molecules, atoms numbered as in the SMILES, hydrogens last, ±0.4 kJ/mol):
| conformer | shape | energy above the lowest (kJ/mol) |